# Task
Copy the lines further on exactly.

# Data
=====
Crystal structures (calculated, ±0.05 eV/atom)

### Nd2Fe14B
Space group P4_2/mnm (No. 136), 68 atoms in the conventional cell
Cell: a = 8.735 Å, c = 12.123 Å
Nd ×4 at 0.3572 0.6428 0.0000; neighbours 1 B at 2.88 Å, 16 Fe at 3.05–3.36 Å, 3 Nd at 3.53–3.77 Å
Nd ×4 at 0.2301 0.2301 0.0000; neighbours 16 Fe at 3.04–3.26 Å, 2 B at 3.23 Å, 2 Nd at 3.77 Å
Fe ×16 at 0.0673 0.7244 0.1280; neighbours 1 B at 2.10 Å, 10 Fe at 2.44–3.10 Å, 2 Nd at 3.05 Å
Fe ×16 at 0.8596 0.5372 0.1756; neighbours 10 Fe at 2.37–2.64 Å, 2 Nd at 3.05–3.25 Å
Fe ×8 at 0.4019 0.4019 0.7959; neighbours 9 Fe at 2.37–2.76 Å, 3 Nd at 3.26 Å
Fe ×8 at 0.1820 0.1820 0.7541; neighbours 12 Fe at 2.62–2.76 Å, 2 Nd at 3.04–3.12 Å
Fe ×4 at 0.5000 0.5000 0.6153; neighbours 2 B at 2.08 Å, 9 Fe at 2.48–2.79 Å, 2 Nd at 3.17 Å
Fe ×4 at 0.0000 0.5000 0.0000; neighbours 8 Fe at 2.48–2.57 Å, 4 Nd at 3.10–3.36 Å
B ×4 at 0.1242 0.8758 0.0000; neighbours 6 Fe at 2.08–2.10 Å, 3 Nd at 2.88–3.23 Å
Volume 231.3 Å³ per formula unit, formation energy -0.036 eV/atom

### Cs2V4O9
Space group I-42d (No. 122), 60 atoms in the conventional cell
Cell: a = 5.719 Å, c = 29.888 Å
Cs ×8 at 0.7735 0.2500 0.6250; neighbours 10 O at 3.14–3.33 Å
V ×16 at 0.2899 0.6427 0.2742; neighbours 5 O at 1.63–1.99 Å
O ×4 at 0.5000 0.5000 0.5000; neighbours 4 V at 1.99 Å
O ×16 at 0.7323 0.2819 0.4243; neighbours 1 V at 1.63 Å, 4 Cs at 3.14–3.32 Å
O ×16 at 0.6863 0.1221 0.5177; neighbours 3 V at 1.93–1.96 Å, 1 Cs at 3.33 Å
Volume 244.4 Å³ per formula unit, formation energy -2.532 eV/atom
=====

# Answer
Crystal structures (calculated, ±0.05 eV/atom)

### Nd2Fe14B
Space group P4_2/mnm (No. 136), 68 atoms in the conventional cell
Cell: a = 8.735 Å, c = 12.123 Å
Nd ×4 at 0.3572 0.6428 0.0000; neighbours 1 B at 2.88 Å, 16 Fe at 3.05–3.36 Å, 3 Nd at 3.53–3.77 Å
Nd ×4 at 0.2301 0.2301 0.0000; neighbours 16 Fe at 3.04–3.26 Å, 2 B at 3.23 Å, 2 Nd at 3.77 Å
Fe ×16 at 0.0673 0.7244 0.1280; neighbours 1 B at 2.10 Å, 10 Fe at 2.44–3.10 Å, 2 Nd at 3.05 Å
Fe ×16 at 0.8596 0.5372 0.1756; neighbours 10 Fe at 2.37–2.64 Å, 2 Nd at 3.05–3.25 Å
Fe ×8 at 0.4019 0.4019 0.7959; neighbours 9 Fe at 2.37–2.76 Å, 3 Nd at 3.26 Å
Fe ×8 at 0.1820 0.1820 0.7541; neighbours 12 Fe at 2.62–2.76 Å, 2 Nd at 3.04–3.12 Å
Fe ×4 at 0.5000 0.5000 0.6153; neighbours 2 B at 2.08 Å, 9 Fe at 2.48–2.79 Å, 2 Nd at 3.17 Å
Fe ×4 at 0.0000 0.5000 0.0000; neighbours 8 Fe at 2.48–2.57 Å, 4 Nd at 3.10–3.36 Å
B ×4 at 0.1242 0.8758 0.0000; neighbours 6 Fe at 2.08–2.10 Å, 3 Nd at 2.88–3.23 Å
Volume 231.3 Å³ per formula unit, formation energy -0.036 eV/atom

### Cs2V4O9
Space group I-42d (No. 122), 60 atoms in the conventional cell
Cell: a = 5.719 Å, c = 29.888 Å
Cs ×8 at 0.7735 0.2500 0.6250; neighbours 10 O at 3.14–3.33 Å
V ×16 at 0.2899 0.6427 0.2742; neighbours 5 O at 1.63–1.99 Å
O ×4 at 0.5000 0.5000 0.5000; neighbours 4 V at 1.99 Å
O ×16 at 0.7323 0.2819 0.4243; neighbours 1 V at 1.63 Å, 4 Cs at 3.14–3.32 Å
O ×16 at 0.6863 0.1221 0.5177; neighbours 3 V at 1.93–1.96 Å, 1 Cs at 3.33 Å
Volume 244.4 Å³ per formula unit, formation energy -2.532 eV/atom